Graph Regular Expression#

Graph Regular expression is a powerful tool inspired by regular expressions. It is designed to express complex graph structures, much like regular expressions do for character strings.

This tutorial demonstrate the usage of the Graph Regular Expression to perform graph matching in Aidge.

It is organized as follows : - Section Requirements covers the requirements to run this tutorial - Section Graph Regex Flow explains the user pipeline to use Graph Regex - Section Query presents how to describe different graph patterns


  • Python packages : aidge_core, matplotlib, numpy

  • Define model visualization function

!pip install --quiet matplotlib
!pip install --quiet numpy

[notice] A new release of pip is available: 24.1 -> 24.2
[notice] To update, run: pip install --upgrade pip

[notice] A new release of pip is available: 24.1 -> 24.2
[notice] To update, run: pip install --upgrade pip
import base64
from IPython.display import Image, display
import matplotlib.pyplot as plt

def visualize_mmd(path_to_mmd):
  with open(path_to_mmd, "r") as file_mmd:
    graph_mmd =

  graphbytes = graph_mmd.encode("ascii")
  base64_bytes = base64.b64encode(graphbytes)
  base64_string = base64_bytes.decode("ascii")

Graph Regex Flow#


The GraphRegex class enable to perform graph transformations. It takes as inputs : - A GraphView - Queries : express one or more graph pattern descriptions to find in the GraphView

To have more information on the query, i.e. graph descriptions, please refer to the following slides to open in your browser : - Basic concepts of Graph Regular Expression - Quantifier

For more information, please refer to the User Guide on graph transformation.


This section presents several examples to express different graph patterns : sequential, parallel, and advanced node testing.

Sequential graph#

  • Create a sequential graph

  • Describe a pattern with graph Regular Expression

  • Match the describe pattern

import aidge_core

model = aidge_core.sequential([aidge_core.MatMul(name="MatMul0"),
                                aidge_core.Add(2, name="Add0"),
                                aidge_core.Add(2, name="Add1"),
graph_regex = aidge_core.GraphRegex()
graph_regex.set_node_key("A", "getType($) =='Add'")
graph_regex.set_node_key("B", "getType($) =='ReLU'")
graph_regex.add_query("A -> B")

all_match = graph_regex.match(model)
print('Number of match : ', len(all_match))
Number of match :  2

In this case, we have two matches. Each match contains : - The associated query. In this example : “A->B” - The list containing the start nodes. In this example : [Add0] - The set containing all the matched nodes. In this example : {Add0, ReLU0}

Let’s visualize the matches :

for i, match in enumerate(all_match):
    print('Match ', i ,' associated to query : ', match.get_query())
    print('The start node :', match.get_start_node()[0].name())
    print('All the matched nodes :')
    for n in match.get_all():
Match  0  associated to query :  A -> B
The start node : Add0
All the matched nodes :
Match  1  associated to query :  A -> B
The start node : Add1
All the matched nodes :

Parallel graph#

  • Create a graph with parallel branches

  • Describe a pattern with graph Regular Expression

  • Match the describe pattern

import aidge_core

model = aidge_core.sequential([aidge_core.MatMul(name="MatMul0"),
                                aidge_core.Add(2, name="Add0"),
                                aidge_core.parallel([aidge_core.Conv2D(1, 1, [3, 3], name="Conv0"), aidge_core.Conv2D(1, 1, [3, 3], name="Conv1")]),
                                aidge_core.Add(2, name="Add1"),

When applying regular expression concepts to graphs, we find ourselves dealing with parallel branches. To address this, we express the graph by decomposing it into sequences. This decomposition involves defining two types of nodes: - common nodes, which reference the same node across multiple sequences : token “#” - unique nodes, as the name suggests, that are exclusive to a particular sequence.

Let’s try to match the ReLU followed by the two parallel convolutions :

graph_regex = aidge_core.GraphRegex()
graph_regex.set_node_key("A", "getType($) =='ReLU'")
graph_regex.set_node_key("B", "getType($) =='Conv'")
graph_regex.add_query("A# -> B; A# -> B")

all_match = graph_regex.match(model)
print('Number of match : ', len(all_match))

for i, match in enumerate(all_match):
    print('Match ', i ,' associated to query : ', match.get_query())
    print('The start node :', match.get_start_node()[0].name())
    print('All the matched nodes :')
    for n in match.get_all():
Number of match :  1
Match  0  associated to query :  A# -> B; A# -> B
The start node : ReLU0
All the matched nodes :


Quantifiers are tokens that specify the number of occurrences of a preceding element in the pattern. The supported quantifiers in graph regular expressions are : - “+” : one or more - “*” : zero or more

Using the quantifiers, the graph regular expression can represent an ensemble of patterns. For example “Conv+” represents sequences of at least one convolution.

In this subsection : - Create a sequential graph - Describe a pattern with graph Regular Expression using quantifier ‘one or more’ : ‘+’ - Match the describe pattern

import aidge_core

model = aidge_core.sequential([aidge_core.MatMul(name="MatMul0"),
                                aidge_core.Add(2, name="Add0"),
                                aidge_core.Conv2D(1, 1, [3, 3], name="Conv0"),
                                aidge_core.Conv2D(1, 1, [3, 3], name="Conv1"),
                                aidge_core.Conv2D(1, 1, [3, 3], name="Conv2")])"mySequentialModel")

Let’s try to match the ReLU0 followed by at least one convolution :

graph_regex = aidge_core.GraphRegex()
graph_regex.set_node_key("A", "getType($) =='ReLU'")
graph_regex.set_node_key("B", "getType($) =='Conv'")
graph_regex.add_query("A -> B+")

all_match = graph_regex.match(model)
print('Number of match : ', len(all_match))

for i, match in enumerate(all_match):
    print('Match ', i ,' associated to query : ', match.get_query())
    print('The start node :', match.get_start_node()[0].name())
    print('All the matched nodes :')
    for n in match.get_all():
Number of match :  1
Match  0  associated to query :  A -> B+
The start node : ReLU0
All the matched nodes :

Advanced node testing#

So far, the described graph patterns were based on the topology of the graph and the type of nodes. Graph Regular expression allows to perform any test on the node by supporting the function calls of the given node.

  • Create a sequential graph

  • Describe a pattern with graph Regular Expression using advanced testing on the dimension of the convolution kernels.

  • Match the describe pattern

import aidge_core

conv = aidge_core.Conv2D(1, 1, [7, 7], name="C")
print(conv.get_operator().attr.kernel_dims == [7,7])

model = aidge_core.sequential([aidge_core.Conv2D(1, 1, [7, 7], name="Conv0"),
                                aidge_core.Conv2D(1, 1, [5, 5], name="Conv1"),
                                aidge_core.Conv2D(1, 1, [3, 3], name="Conv2"),
                                aidge_core.Conv2D(1, 1, [5, 5], name="Conv3"),
                                aidge_core.Conv2D(1, 1, [7, 7], name="Conv4")])"mySequentialModel")

Let’s try to find the convolutions with kernel size 3 or 5.

First define your own custom testing fonctions :

def test_kernel_3(node):
    b = False
    if (node.type() == "Conv") :
        b = node.get_operator().attr.kernel_dims == [3,3]
    return b

def test_kernel_5(node):
    b = False
    if (node.type() == "Conv") :
        b = node.get_operator().attr.kernel_dims == [5,5]
    return b

Then register it in the graph regex and add the associated queries :

graph_regex = aidge_core.GraphRegex()

# Register the custom testing functions
graph_regex.set_node_key("testk3", test_kernel_3)
graph_regex.set_node_key("testk5", test_kernel_5)
graph_regex.set_node_key("Convk3", "testk3($)==true")
graph_regex.set_node_key("Convk5", "testk5($)==true")

#Add the associated queries

all_match = graph_regex.match(model)
print('Number of match : ', len(all_match))

for i, match in enumerate(all_match):
    print('Match ', i ,' associated to query : ', match.get_query())
    print('The start node :', match.get_start_node()[0].name())
    print('All the matched nodes :')
    for n in match.get_all():
Number of match :  3
Match  0  associated to query :  Convk3
The start node : Conv2
All the matched nodes :
Match  1  associated to query :  Convk5
The start node : Conv1
All the matched nodes :
Match  2  associated to query :  Convk5
The start node : Conv3
All the matched nodes :

[Request]
Keep only the lines further down with "contact".

[Material]
'''
## Binding of pairs of molecules (computed, isolated molecules, best geometry found, against the relaxed molecules far apart, ±0.4 kJ/mol)

| pair | energy gained on contact (kJ/mol) | closest contact |
| --- | --- | --- |
| Clc1cncs1 with fluoromethane (CF) | 13 | H···F 2.50 Å |
| pyridine (c1ccncc1) with cyclopentane (C1CCCC1) | 14 | H···H 2.56 Å |
| furan (c1ccoc1) with naphthalene (c1ccc2ccccc2c1) | 17 | H···C 2.80 Å |
| C=C[C@@H]1CO1 with methylamine (CN) | 19 | O···H 2.33 Å |
| BCCCl with fluorobenzene (Fc1ccccc1) | 21 | H···C 2.76 Å |
| CC(=O)NC=S with acetonitrile (CC#N) | 26 | H···N 2.49 Å |
| [C-]#[N+]CC(C)=O with ethylene oxide (C1CO1) | 28 | O···H 2.57 Å |
| C#CCCC=O with uracil (O=c1cc[nH]c(=O)[nH]1) | 33 | C···H 2.33 Å |
| C[C@@](N)(Cl)C#N with methanol (CO) | 35 | H···O 2.01 Å |
| CC[C@@H]1CC1=O with acetamide (CC(N)=O) | 37 | O···H 1.99 Å |
| C=CCCN with 2-pyridone (O=c1cccc[nH]1) | 47 | N···H 1.90 Å |
| CCCN with uracil (O=c1cc[nH]c(=O)[nH]1) | 51 | N···H 1.87 Å |

13
Clc1cncs1 and CF, energy gained on contact 13 kJ/mol
Cl -1.015 0.155 -3.665
C -1.293 -0.125 -2.004
C -2.494 -0.211 -1.370
N -2.418 -0.442 -0.019
C -1.177 -0.528 0.359
S -0.003 -0.340 -0.890
H -3.452 -0.112 -1.853
H -0.859 -0.705 1.373
C 2.592 0.512 1.609
F 1.610 -0.463 1.711
H 2.486 1.010 0.649
H 2.460 1.221 2.420
H 3.563 0.030 1.681
'''

[Reply]
| pair | energy gained on contact (kJ/mol) | closest contact |
Clc1cncs1 and CF, energy gained on contact 13 kJ/mol